Recording of the event now available con Child Rights Connect’s YouTube channel. Link to the video here.
During the 2021 High Level Political Forum (HLPF), on July 13, Child Rights Connect together with the UN Committee on the Rights of the Child (the Committee) and UNICEF, organised a side-event on Equitable access to justice for all children.
The event was co-sponsored by the Permanent Missions of the Federal Republic of Germany and the Republic of Slovenia in New York as co-chairs of the Group of Friends on the Rights of the Child in Geneva, the Permanent Mission of the Kingdom of Belgium in New York, and Child Rights International Network (CRIN).
Reaching a wide and diverse audience, including representatives from different States, civil society, UN agencies and child human rights defenders (CHRDs), it was truly a day of many firsts. For the first time ever, both the UN Committee on the Rights of the Child and Child Rights Connect, as its strategic partner, participated and co-organised an event at the HLPF, the core UN platform to follow-up and review of the 2030 Agenda for the Sustainable Development and the Sustainable Development Goals (SDGs). And it was also the first time this topic was addressed within the framework of the HLPF.
Next comes a table of results. The article continues afterwards.
<<<
Crystal structures (computed, ±0.03 eV/atom)

### NdMnFeBiO6
Space group P2_1 (No. 4), 20 atoms in the conventional cell
Cell: a = 5.340 Å, b = 5.516 Å, c = 7.997 Å, β = 90.99 °
Nd ×2 at 0.7640 0.4467 0.4997; neighbours 10 O at 2.30–3.24 Å
Mn ×2 at 0.2510 0.4999 0.7483; neighbours 6 O at 1.94–2.18 Å
Fe ×2 at 0.2478 0.4971 0.2521; neighbours 6 O at 1.96–2.06 Å
Bi ×2 at 0.7418 0.5395 0.0054; neighbours 8 O at 2.20–2.91 Å
O ×2 at 0.1481 0.4703 0.0108; neighbours 1 Fe at 2.00 Å, 1 Mn at 2.18 Å, 2 Bi at 2.20–2.45 Å
O ×2 at 0.3402 0.5243 0.4894; neighbours 1 Fe at 1.96 Å, 1 Mn at 2.14 Å, 4 Nd at 2.30–3.24 Å
O ×2 at 0.5543 0.3095 0.7925; neighbours 1 Mn at 1.96 Å, 1 Fe at 2.06 Å, 2 Bi at 2.34–2.72 Å, 1 Nd at 2.72 Å
O ×2 at 0.9459 0.7114 0.2999; neighbours 1 Mn at 1.94 Å, 1 Fe at 2.04 Å, 2 Nd at 2.38–2.56 Å, 1 Bi at 2.75 Å
O ×2 at 0.9630 0.7026 0.6953; neighbours 1 Mn at 1.94 Å, 1 Fe at 2.02 Å, 2 Nd at 2.35–2.54 Å, 1 Bi at 2.91 Å
O ×2 at 0.5618 0.2987 0.2097; neighbours 1 Mn at 1.95 Å, 1 Fe at 2.04 Å, 2 Bi at 2.33–2.75 Å, 1 Nd at 2.67 Å
Volume 117.8 Å³ per formula unit, formation energy -2.202 eV/atom

---

### Tl4GeS4
Space group Cc (No. 9), 36 atoms in the conventional cell
Cell: a = 12.478 Å, b = 11.093 Å, c = 7.560 Å, β = 111.96 °
Tl ×4 at 0.2850 0.4936 0.9169; neighbours 5 S at 2.95–3.29 Å
Tl ×4 at 0.1921 0.2066 0.9355; neighbours 4 S at 2.97–3.31 Å
Tl ×4 at 0.1215 0.8706 0.9140; neighbours 4 S at 2.99–3.59 Å
Tl ×4 at 0.9853 0.6133 0.0003; neighbours 5 S at 2.89–3.58 Å
Ge ×4 at 0.9121 0.7123 0.4600; neighbours 4 S at 2.21–2.23 Å
S ×4 at 0.9386 0.1394 0.7848; neighbours 1 Ge at 2.21 Å, 3 Tl at 2.95–3.10 Å
S ×4 at 0.8137 0.4401 0.7805; neighbours 1 Ge at 2.23 Å, 5 Tl at 2.89–3.59 Å
S ×4 at 0.0836 0.6452 0.6510; neighbours 1 Ge at 2.21 Å, 5 Tl at 2.97–3.32 Å
S ×4 at 0.8239 0.7814 0.6437; neighbours 1 Ge at 2.21 Å, 5 Tl at 2.96–3.31 Å
Volume 242.6 Å³ per formula unit, formation energy -0.414 eV/atom

---

### AgLuSe2
Space group P2_12_12_1 (No. 19), 16 atoms in the conventional cell
Cell: a = 4.115 Å, b = 6.747 Å, c = 13.482 Å
Lu ×4 at 0.7771 0.7096 0.1285; neighbours 6 Se at 2.78–2.81 Å
Ag ×4 at 0.0069 0.7089 0.3758; neighbours 4 Se at 2.69 Å
Se ×4 at 0.2785 0.9146 0.2263; neighbours 2 Ag at 2.69 Å, 3 Lu at 2.80 Å
Se ×4 at 0.2721 0.5147 0.0273; neighbours 2 Ag at 2.70 Å, 3 Lu at 2.78–2.81 Å
Volume 93.6 Å³ per formula unit, formation energy -1.387 eV/atom

---

Polymorphs of BaCaNdBiO6 (±7 meV/atom)

A) P-1, 153.4 Å³ per formula unit, relative energy 0 meV/atom
   Ba: 10 O at 2.63–3.35 Å
   Ca: 8 O at 2.37–3.13 Å
   Nd: 6 O at 2.27–2.36 Å
   Bi: 6 O at 2.07–2.12 Å
   O: 1 Bi at 2.07–2.12 Å, 1 Nd at 2.27–2.36 Å, 1 to 2 Ba at 2.63–3.35 Å, 1 to 2 Ca at 2.37–3.13 Å
B) P222, 153.7 Å³ per formula unit, relative energy 1 meV/atom
   Ba: 8 to 12 O at 2.64–3.37 Å
   Ca: 4 to 8 O at 2.36–3.06 Å
   Nd: 6 O at 2.27–2.33 Å
   Bi: 6 O at 2.07–2.10 Å
   O: 1 Bi at 2.07–2.10 Å, 1 Nd at 2.27–2.33 Å, 1 to 3 Ba at 2.64–3.37 Å, 0 to 2 Ca at 2.36–3.06 Å
C) F-43m, 160.0 Å³ per formula unit, relative energy 127 meV/atom
   Ba: 12 O at 3.05 Å
   Ca: 12 O at 3.05 Å
   Nd: 6 O at 2.25 Å
   Bi: 6 O at 2.06 Å
   O: 1 Bi at 2.06 Å, 1 Nd at 2.25 Å, 2 Ca at 3.05 Å, 2 Ba at 3.05 Å

---

Polymorphs of Ba2NdBiO6 (±6 kJ/mol)

a) C2/m, 162.4 Å³ per formula unit, energy above the lowest 0.0 kJ/mol; a = 10.568 Å, b = 6.106 Å, c = 6.170 Å, β = 125.3 °
   Ba (0.752, 0.000, 0.757): 12 O at 2.71–3.47 Å
   Nd (0.000, 0.000, 0.500): 6 O at 2.30 Å
>>>
Back to the article.
As noted by the moderator of the event, Genevieve Boutin (UNICEF Deputy Director of Programmes), this event shed a new light on an issue either too often neglected or considered not a central child rights issue.
Indeed, the discussions contributed to clarifying the meaning and scope of access to justice, challenging common misconceptions. They also provided the opportunity to present and discuss the various avenues various avenues that children can – and do – pursue to claim their rights, the barriers they face when doing so and the possible ways to overcome these.
In the COVID-19 context, where children’s rights have been largely deprioritised, access to justice, including for children, as an integral part of the SDGs, has also an important role to play in combating inequalities and leaving no one behind.
Opening the panel, the Chair of the UN Committee on the Rights of the Child, Mikiko Otani, accentuated how access to justice, as both a fundamental and gateway right, recognises children as full-fledged right holders and gives meaning to all the other rights enshrined in the Convention on the Rights of the Child.
Dohyeon Kim and Yujin Kim, two child and young climate activists from South Korea, shared with the audience their experience in engaging in national litigation for climate inaction. “I really think that it is time for us to change the perspective on children, change the discourse surrounding children and start seeing us as defenders of our own rights, rather than powerless victims who need special care and protection only. And I think that is essentially what children’s access to justice is about: giving them tools and agency to protect themselves. And that is what today’s event is also about”, said Dohyeon Kim.
Other panellists, such as Amparo Peñaherrera from the Federación de Mujeres de Sucumbíos in Ecuador and Aneta Genova, a Bulgarian lawyer providing legal support to children with disabilities, also reminded us of the many barriers children and especially the most vulnerable and excluded groups of children, face when they seek justice. Yet these obstacles are not unsurmountable.
Theoni Koufonikolakou, the Greek Deputy Ombudswoman for Children, talked about the role human and children’s rights institutions play in addressing the existing obstacles and the importance of making complaints systems accessible for all children without discrimination.
Complementing the remarks already made by panellists and certainly deserving a special mention, the Optional Protocol on a Communications Procedure (OPIC) made an appearance. Participants had the opportunity to watch a video showcasing the positive outcomes of a recent interim measures request by the Committee under the OPIC.
Many speakers and attendees, including several Committee members and representatives of the Permanent Missions of Germany and Slovenia, also took this opportunity to encourage States to ratify this important instrument.
In the words of Alex Conte, Executive Director of Child Rights Connect, “as part of a holistic approach to ensuring national-to-international redress for children, we call on states to ratify the OPIC. This is integral and indispensable to enhancing child access to justice through an international child sensitive mechanism that can fill gaps at the national level and further advance the full implementation of the UN Convention on the Rights of the Child.”
Find here our most recent publications: the OPIC info pack (in English, French and Spanish) and the OPIC Ratification toolkit (in English, French and Spanish).
For further information on the event, please contact Beatriz Santaemilia at